AGRICULTURE IS GETTING AN ADDED dimension in the Hudson Valley as farmers gear up to harvest a new crop: power from the sun.
“Solar farms”—arrays of photovoltaic cells designed to supply electricity for communities—are beginning to dot the landscape. These fields of solar panels, sited on leased farmland, provide income for farmers and potential savings on electric bills for some consumers, but there are concerns that solar farms could pose a threat to prime agricultural land if carelessly sited.
“This may be broadening the definition of ‘farming,’ but it is farming—we’re just farming the sun,” Rich Winter, CEO of Delaware River Solar, told in a 2017 interview. Simplifying the economics, he explained, “If a guy takes 10 acres for solar and farms the other 60 around it, that potentially [is] more productive than [planting] the 10 acres in hay or whatever they are growing.”
In March, Delaware River Solar completed installation of New York State’s largest solar farm to date—9,800 panels with a 2.7 megawatt capacity—on Winter’s own land in Callicoon (Sullivan County). The project, already at full capacity, will reduce energy bills for 350 nearby households and small businesses, Winter says.
In May, NRG Community Solar, an offshoot of NRG Energy, a Texas-based megacompany and one of the largest independent energy producers in the country, was ready to cut the ribbon for a 32-acre solar farm in the Orange County Town of Minisink. Its 16,000 panels will produce 5.29 megawatts of electricity. The company reportedly has six more solar farms under development in the region, at an average cost of $6 million each.
The economics of the community solar model are plain, but not simple. The landowner receives lease payments from the solar farm developer for use of the land (usually 8 to 40 acres), and the electricity generated by the solar farm is delivered directly to an existing utility grid. Consumers who are linked to that grid can opt to pay a monthly fee (a “subscription”) to the solar farm and then receive credits on their electric bills based on the amount of their subscription, the amount of energy produced by the farm and their own energy usage. Subscribers are likely to see some reduction in their electric bill, though the monthly credits are variable and savings are not guaranteed.
Developers are responsible for decommissioning the arrays when leases expire and returning the land to the condition they found it, presumably suitable for resumed farming. Though most solar companies lease land, Boston-based Nexamp, Inc., has purchased acreage in Orange and Dutchess Counties for solar installations, according to Eric Misbach, Nexamp’s Manager of Community Solar Operations.
The New York State Energy Research and Development Authority, which provides financial incentives and technical assistance to developers and communities through its NY-Sun program, lists 14 operational community solar projects around the state, with a combined capacity of 6.7 megawatts. An additional 256 projects, with a projected total capacity of 785 megawatts, are in the planning stages. NY-Sun director David Sandbank notes, “Over the next two years, we expect to see a significant portion of community solar projects that are currently being supported through NY-Sun to be completed.”
-- a data listing --
Relaxed crystal structures (calculated, machine-learned potential, ±0.03 eV per atom)

Li2CoFe3O8
Space group P4_32_12 (No. 96), 56 atoms in the conventional cell
Cell: a = 8.067 Å, c = 8.106 Å
Li ×8 at 0.5001 0.7492 0.8756
Fe ×8 at 0.8802 0.6264 0.7456
Fe ×4 at 0.6201 0.3799 0.7500
Co ×4 at 0.1305 0.8695 0.7500
O ×8 at 0.1157 0.6349 0.7624
O ×8 at 0.8940 0.8564 0.7533
O ×8 at 0.6061 0.1268 0.7696
O ×8 at 0.6467 0.6239 0.7349
Volume 131.9 Å³ per formula unit, formation energy −22.76 eV per formula unit

Li2Co2FeO6
Space group C2/m (No. 12), 44 atoms in the conventional cell
Cell: a = 4.798 Å, b = 8.388 Å, c = 9.745 Å, β = 99.22 °
Li ×8 at 0.0889 0.8318 0.2551
Fe ×2 at 0.5000 0.0000 0.0000
Fe ×2 at 0.5000 0.5000 0.5000
Co ×4 at 0.0000 0.8335 0.0000
Co ×4 at 0.5000 0.8351 0.5000
O ×4 at 0.8682 0.0000 0.1053
O ×4 at 0.2137 0.5000 0.6063
O ×8 at 0.3045 0.6706 0.3956
O ×8 at 0.1320 0.6681 0.8947
Volume 96.8 Å³ per formula unit, formation energy −17.64 eV per formula unit

Li3Co4FeO8
Space group C2/m (No. 12), 32 atoms in the conventional cell
Cell: a = 10.023 Å, b = 5.757 Å, c = 5.827 Å, β = 124.78 °
Li ×4 at 0.7500 0.7500 0.0000
Li ×2 at 0.0000 0.0000 0.0000
Fe ×2 at 0.0000 0.5000 0.5000
Co ×2 at 0.0000 0.5000 0.0000
Co ×2 at 0.0000 0.0000 0.5000
Co ×4 at 0.7500 0.7500 0.5000
O ×4 at 0.7451 0.0000 0.7221
O ×8 at 0.9859 0.2547 0.7315
O ×4 at 0.7494 0.5000 0.7213
Volume 138.1 Å³ per formula unit, formation energy −26.37 eV per formula unit

Li3CoFe3O8
Space group R-3m (No. 166), 45 atoms in the conventional cell
Cell: a = 5.814 Å, c = 14.318 Å
Li ×9 at 0.3333 0.1667 0.1667
Fe ×9 at 0.5000 0.0000 0.0000
Co ×3 at 0.0000 0.0000 0.0000
O ×18 at 0.5099 0.4901 0.2607
O ×6 at 0.0000 0.0000 0.2572
Volume 139.7 Å³ per formula unit, formation energy −26.28 eV per formula unit

Li6CoFe5O12
Space group C2/m (No. 12), 48 atoms in the conventional cell
Cell: a = 5.008 Å, b = 8.674 Å, c = 9.946 Å, β = 99.66 °
Li ×8 at 0.5807 0.3387 0.2583
Li ×4 at 0.4034 0.0000 0.7417
Fe ×2 at 0.5000 0.0000 0.0000
Fe ×4 at 0.5000 0.8333 0.5000
Fe ×4 at 0.5000 0.3327 0.0000
Co ×2 at 0.0000 0.0000 0.5000
O ×4 at 0.1282 0.0000 0.8844
O ×4 at 0.2842 0.0000 0.3894
O ×8 at 0.3720 0.1666 0.1160
O ×8 at 0.8026 0.8395 0.3894
Volume 213.0 Å³ per formula unit, formation energy −45.08 eV per formula unit

Li2Co3FeO8
Space group P4_332 (No. 212), 56 atoms in the conventional cell
Cell: a = 7.957 Å
Li ×8 at 0.7537 0.2463 0.7463
Fe ×4 at 0.8750 0.3750 0.1250
Co ×12 at 0.6266 0.3766 0.3750
O ×24 at 0.6403 0.3656 0.1369
O ×8 at 0.1405 0.3595 0.6405
Volume 125.9 Å³ per formula unit, formation energy −21.63 eV per formula unit
The text goes on here.
Orange County leads the state with 33 solar farm proposals, a reflection of the amount of land near power lines available for rent, its proximity to New York City and its relatively high electric rates. There are 21 proposed projects in Ulster County, 20 in Sullivan, 11 in Dutchess and 7 in Greene. Central Hudson Gas and Electric, which services more than 300,000 customers in the central Hudson Valley from Coeymans (Albany County) to Highlands (Orange County) has received applications for 80 community solar projects. Orange and Rockland Utilities, which serves 305,000 electric customers, primarily in Rockland, western Orange and southern Sullivan Counties, is holding 64 applications.
Community solar is a relatively new development in the expanding eld of clean energy generation. Since July 2015, the state has allowed homeowners, renters, businesses and schools to share a single renewable energy source, stimulating interest in larger, community solar projects. Utilizing current technology, about 6 acres of solar arrays will produce 1 megawatt. For comparison, a rooftop solar facility in Kingston operated by Heritage Solar and Ryan Insurance produces 166.5 kilowatts, or less than .2 megawatts.
Jeff Irish, co-founder of Hudson Solar, in Rhinebeck, says that 75 percent of his potential customers for rooftop solar could not be accommodated due to the location of their house or the physical arrangement of their roof. He recently signed up 40 households, small businesses and residential tenants to partner in the purchase of the panels for a 214-kilowatt solar farm on a one-acre vacant eld in Clermont owned by a local landscaper. Irish said that he prefers this type of smaller installation and is searching for additional sites.
Most of the solar farm projects proposed for the Hudson Valley have a capacity of around two megawatts. But the state recently injected $1.4 billion into 26 utility-scale projects—22 of them large solar farms, including sites in Orange, Ulster, Columbia and Greene Counties. The projects are in part a response to a mandate set by New York Governor Andrew Cuomo that 50 percent of the state’s electricity should come from renewable energy sources by 2030. According to the US Department of Energy, current annual New York State usage is about 149 gigawatts; as of March 2018, solar generation had reached 1 gigawatt; NY-Sun promises 3 gigawatts by 2023.
After the state’s approval of the community solar model, local farmers were flooded with lease offers, and local officials were caught by surprise. Some jurisdictions declared a moratorium on solar projects and rewrote zoning laws to facilitate the review of proposals. Objections were raised in some communities about the proximity of the panels to homes.
Utilities, too, have had to make adjustments. “Too much generation can overload the wires and equipment, so there can be limitations on how many can be installed in any given area,” says Central Hudson spokesman John Maserjian. “We’re working with developers to help identify areas that are most suitable, and we’re investing in our electric system so that we can better accommodate these systems.”
Next comes a data listing. The text continues afterwards.
=====
Relaxed crystal structure (calculated, ±1.2 kcal/mol per atom)

### YNiSn
Space group Pnma (No. 62), 12 atoms in the conventional cell
Cell: a = 7.097 Å, b = 4.435 Å, c = 7.609 Å
Y ×4 at 0.5114 0.7500 0.2965; neighbours 6 Ni at 3.00–3.27 Å, 6 Sn at 3.09–3.19 Å, 6 Y at 3.62–4.44 Å
Ni ×4 at 0.8017 0.7500 0.5839; neighbours 4 Sn at 2.57–2.77 Å, 6 Y at 3.00–3.27 Å
Sn ×4 at 0.8074 0.2500 0.4125; neighbours 4 Ni at 2.57–2.77 Å, 6 Y at 3.09–3.19 Å
Volume 59.9 Å³ per formula unit, formation energy -56 kcal/mol
=====
Farmers have largely welcomed the opportunity to add to their incomes without increasing their costs, although some balk at calling the projects “farms.”
What follows is numbers from a calculation that someone left in the piece.
~~~
Relaxed crystal structures (calculated, ±0.05 eV per atom)

### NdNi2Sb2
Space group P4/nmm (No. 129), 10 atoms in the conventional cell, origin choice 2
Cell: a = 4.428 Å, c = 9.883 Å
Nd ×2 at 0.7500 0.7500 0.7595; neighbours 9 Ni at 3.25–3.77 Å, 9 Sb at 3.33–3.63 Å, 4 Nd at 4.43 Å
Ni ×2 at 0.7500 0.7500 0.3779; neighbours 5 Sb at 2.48–2.52 Å, 5 Nd at 3.41–3.77 Å
Ni ×2 at 0.2500 0.7500 0.0000; neighbours 4 Sb at 2.55 Å, 4 Nd at 3.25 Å
Sb ×2 at 0.7500 0.7500 0.1271; neighbours 5 Ni at 2.48–2.55 Å, 5 Nd at 3.33–3.63 Å
Sb ×2 at 0.2500 0.7500 0.5000; neighbours 4 Ni at 2.52 Å, 4 Sb at 3.13 Å, 4 Nd at 3.39 Å
Volume 96.9 Å³ per formula unit, formation energy -3.83 eV per formula unit

### Li6La3Nb2O12
Space group C2/c (No. 15), 184 atoms in the conventional cell
Cell: a = 18.144 Å, b = 12.683 Å, c = 12.830 Å, β = 135.00 °
Li ×8 at 0.4395 0.6739 0.2812; neighbours 4 O at 1.83–2.27 Å
Li ×8 at 0.6628 0.5584 0.4944; neighbours 4 O at 1.81–2.20 Å
Li ×8 at 0.3292 0.8415 0.2682; neighbours 4 O at 1.82–2.29 Å
Li ×8 at 0.8297 0.8408 0.8904; neighbours 4 O at 1.82–2.28 Å
Li ×8 at 0.3357 0.9428 0.6676; neighbours 4 O at 1.81–2.19 Å
Li ×8 at 0.4396 0.8266 0.5985; neighbours 4 O at 1.82–2.27 Å
La ×8 at 0.2499 1.0000 0.3636; neighbours 8 O at 2.36–2.61 Å
La ×8 at 0.6137 0.7502 0.6138; neighbours 8 O at 2.38–2.64 Å
La ×4 at 0.5000 0.1148 0.7500; neighbours 8 O at 2.42–2.61 Å
La ×4 at 0.0000 0.8849 0.2500; neighbours 8 O at 2.43–2.61 Å
Nb ×4 at 0.2500 0.2500 0.5000; neighbours 6 O at 2.00 Å
Nb ×4 at 0.5000 0.0000 0.5000; neighbours 6 O at 2.01–2.10 Å
Nb ×4 at 0.0000 0.0000 0.0000; neighbours 6 O at 2.01–2.10 Å
Nb ×4 at 0.7500 0.7500 0.0000; neighbours 6 O at 2.00 Å
O ×8 at 0.4708 0.8507 0.4055; neighbours 1 Li at 1.82 Å, 1 Nb at 2.10 Å, 2 La at 2.39–2.44 Å
O ×8 at 0.5574 0.5309 0.1996; neighbours 1 Li at 1.83 Å, 1 Nb at 2.01 Å, 2 La at 2.43–2.53 Å
O ×8 at 0.1495 0.9384 0.1215; neighbours 1 Li at 1.81 Å, 1 Nb at 2.10 Å, 2 La at 2.36–2.46 Å
O ×8 at 0.6059 0.7162 0.4039; neighbours 3 Li at 1.96–2.27 Å, 1 Nb at 2.00 Å, 2 La at 2.61–2.63 Å
O ×8 at 0.6495 0.9388 0.6774; neighbours 1 Li at 1.81 Å, 1 Nb at 2.10 Å, 2 La at 2.36–2.46 Å
O ×8 at 0.7835 0.7989 0.6776; neighbours 3 Li at 1.96–2.28 Å, 1 Nb at 2.00 Å, 2 La at 2.59–2.64 Å
O ×8 at 0.2996 0.1036 0.5822; neighbours 3 Li at 1.95–2.19 Å, 1 Nb at 2.01 Å, 2 La at 2.61 Å
O ×8 at 0.7001 0.3963 0.4825; neighbours 3 Li at 1.94–2.20 Å, 1 Nb at 2.01 Å, 2 La at 2.60 Å
O ×8 at 0.2834 0.7990 0.3893; neighbours 3 Li at 1.96–2.29 Å, 1 Nb at 2.00 Å, 2 La at 2.59–2.64 Å
O ×8 at 0.4421 0.9693 0.5842; neighbours 1 Li at 1.82 Å, 1 Nb at 2.01 Å, 2 La at 2.42–2.52 Å
O ×8 at 0.9711 0.8507 0.0364; neighbours 1 Li at 1.82 Å, 1 Nb at 2.10 Å, 2 La at 2.38–2.44 Å
O ×8 at 0.3941 0.7840 0.6921; neighbours 3 Li at 1.95–2.27 Å, 1 Nb at 2.00 Å, 2 La at 2.61–2.63 Å
Volume 261.0 Å³ per formula unit, formation energy -67.04 eV per formula unit

### W4PCl11
Space group Cmcm (No. 63), 64 atoms in the conventional cell
Cell: a = 9.842 Å, b = 13.096 Å, c = 11.333 Å
P ×4 at 0.5000 0.8298 0.2500; neighbours 1 Cl at 2.01 Å, 4 W at 2.37 Å
W ×16 at 0.3677 0.7220 0.3729; neighbours 1 P at 2.37 Å, 5 Cl at 2.39–2.55 Å, 2 W at 2.60–2.79 Å
Cl ×8 at 0.5000 0.6251 0.9895; neighbours 2 W at 2.39 Å
Cl ×16 at 0.3298 0.8580 0.9860; neighbours 2 W at 2.42–2.55 Å
Cl ×8 at 0.8431 0.0736 0.2500; neighbours 2 W at 2.40 Å
Cl ×4 at 0.5000 0.9833 0.2500; neighbours 1 P at 2.01 Å
Cl ×8 at 0.6860 0.2967 0.2500; neighbours 2 W at 2.47 Å
~~~
Orrin Pierson, whose family has farmed land outside Middletown since 1790, said during a 2016 Mount Hope Town Board meeting (at which his now-under construction solar farm proposal was reviewed) that he wanted to “perpetuate” the land where he was born and raised and his parents were buried. “I am never going to have to sell any more land,” Pierson told the board. “I will be able to farm and the view around there will always be the same.”
After an arduous review, Borrego Solar is constructing a 5.6-megawatt solar farm on 25 acres leased from Pierson. The system, with a life span of 25 to 40 years, will serve 1,200 customers.
At Athanas Farm in Hyde Park, farmer Mike Athanas struggles to earn a pro t from the sale of the fruits and vegetables he grows. He finished last year $5,000 in the red. “There’s no farm up here that’s living high on the hog,” he says. That’s why Athanas was happy to lease land he wasn’t tilling to Omni Navitas, a Boston-based solar energy development group, for two solar farms supplying 900 residential customers. Construction is scheduled to begin in the fall, and Omni Navitas is prospecting for sites for other projects in the region.
Local planners, the New York State Department of Agriculture and Markets and Scenic Hudson all have urged municipalities to discourage the placement of solar farms on valuable agricultural land. Orange County has estimated that 514 acres (out of a total of 88,000 acres of farmland) would be used by 33 solar projects it has reviewed. The Orange County Agriculture and Farmland Protection Board recently “strongly advised municipalities to avoid siting solar panels or solar ‘farms’ on soils that are designated prime agricultural soils or are of statewide significance… such solar facilities should be sited on soils less desirable for production agriculture.” Montgomery farmer and Board Chair Jack Hoeffner noted, “Every farm has marginal ground” on which solar arrays can be installed.
Proponents claim that solar arrays not only may be harmonious and consistent with agricultural uses, they may even enhance some farming practices. If the supporting poles are raised to the correct height and the panels are protected, for example, animals could continue to graze and live in the fields. Delaware River Solar plans to experiment raising lambs at its Callicoon solar farm, and the Piersons intend to use sheep to cut the grass under the array on their farm.
Cypress Creek Renewables, which plans to install solar arrays throughout New York State to generate 750 megawatts at a cost of $500 million, has promised that all its solar farms will include habitat suitable for bees and other vital pollinators. The “pollinator friendly” Underhill solar farm near Poughkeepsie, currently under construction, is one of the rst to incorporate the habitat, which scores 90 or better on a “pollinator-friendly scorecard” developed by the University of Vermont’s Gund Institute for Ecological Economics. A similar Cyprus Creek installation helps power the National Geographic Society’s headquarters in Thurmont, Maryland.
Orange County Planning Commissioner David Church is cautiously optimistic about the future of solar farms in the region. “In my conversations with farmers and other interests, there is a real frustration that these projects are called ‘farms’ at all, particularly when they often result in farmland going out of production,” Church warns. “But where they are well- sited to complement a farm operation, solar installations can be a real financial benefit to the farmer.”
“It’s a great deal,” Athanas says. “I feel like the Johnny Appleseed of solar power.”